Repeat everything below word for word.

Crystal structures (calculated, machine-learned potential, ±0.7 kcal/mol per atom)

### Li3Mn3TeO8
Space group P2/c (No. 13), 30 atoms in the conventional cell
Cell: a = 6.024 Å, b = 6.219 Å, c = 10.242 Å, β = 123.64 °
Li ×2 at 0.0000 0.5000 0.0000; neighbours 6 O at 2.10–2.44 Å
Li ×2 at 0.0000 0.0000 0.5000; neighbours 6 O at 2.12–2.22 Å
Li ×2 at 0.5000 0.2408 0.2500; neighbours 6 O at 2.10–2.20 Å
Mn ×2 at 0.5000 0.0000 0.0000; neighbours 6 O at 1.89–2.24 Å
Mn ×2 at 0.5000 0.5000 0.5000; neighbours 6 O at 2.15–2.23 Å
Mn ×2 at 0.0000 0.2486 0.7500; neighbours 6 O at 2.13–2.22 Å
Te ×2 at 0.0000 0.2528 0.2500; neighbours 6 O at 1.91–1.93 Å
O ×4 at 0.2826 0.7773 0.4965; neighbours 3 Mn at 1.89–2.15 Å, 3 Li at 2.17–2.44 Å
O ×4 at 0.7659 0.9674 0.7412; neighbours 1 Te at 1.93 Å, 2 Mn at 2.08–2.22 Å, 2 Li at 2.10–2.22 Å
O ×4 at 0.7809 0.4711 0.2551; neighbours 1 Te at 1.91 Å, 2 Li at 2.10–2.20 Å, 2 Mn at 2.20 Å
O ×4 at 0.2121 0.2505 0.4747; neighbours 1 Te at 1.92 Å, 2 Li at 2.12 Å, 2 Mn at 2.23 Å
Volume 159.7 Å³ per formula unit, formation energy −676 kcal/mol

---

### Ba3InIr2O9
Space group P6_3/mmc (No. 194), 30 atoms in the conventional cell
Cell: a = 5.794 Å, c = 14.324 Å
Ba ×4 at 0.6667 0.3333 0.5875; neighbours 12 O at 2.90–2.94 Å
Ba ×2 at 0.0000 0.0000 0.7500; neighbours 12 O at 2.90–2.94 Å
In ×2 at 0.0000 0.0000 0.5000; neighbours 6 O at 2.11 Å
Ir ×4 at 0.6667 0.3333 0.1628; neighbours 6 O at 1.96–2.02 Å, 1 Ir at 2.50 Å
O ×6 at 0.0178 0.5089 0.7500; neighbours 2 Ir at 2.02 Å, 4 Ba at 2.90–2.92 Å
O ×12 at 0.3458 0.1729 0.0844; neighbours 1 Ir at 1.96 Å, 1 In at 2.11 Å, 4 Ba at 2.90–2.94 Å
Volume 208.2 Å³ per formula unit, formation energy −695 kcal/mol

---

### Ca2B5BrO9
Space group Pnn2 (No. 34), 68 atoms in the conventional cell
Cell: a = 11.224 Å, b = 11.370 Å, c = 6.249 Å
Ca ×4 at 0.0370 0.7525 0.7910; neighbours 6 O at 2.37–2.65 Å, 2 Br at 2.89–3.06 Å
Ca ×4 at 0.2453 0.5332 0.4586; neighbours 6 O at 2.43–2.90 Å, 2 Br at 2.94–2.99 Å
B ×4 at 0.3192 0.7727 0.5993; neighbours 4 O at 1.43–1.48 Å
B ×4 at 0.0153 0.2335 0.3355; neighbours 3 O at 1.35 Å
B ×4 at 0.7529 0.5270 0.9999; neighbours 3 O at 1.35–1.38 Å
B ×4 at 0.7236 0.3058 0.9591; neighbours 4 O at 1.46–1.48 Å
B ×4 at 0.7072 0.6923 0.7727; neighbours 4 O at 1.44–1.50 Å
Br ×2 at 0.0000 0.0000 0.8685; neighbours 4 Ca at 2.89–2.94 Å
Br ×2 at 0.5000 0.0000 0.1332; neighbours 4 Ca at 2.99–3.06 Å
O ×4 at 0.7194 0.5618 0.8006; neighbours 2 B at 1.36–1.50 Å, 1 Ca at 2.43 Å
O ×4 at 0.2024 0.7884 0.0456; neighbours 2 B at 1.44–1.46 Å, 2 Ca at 2.48–2.90 Å
O ×4 at 0.3060 0.7475 0.3757; neighbours 2 B at 1.43–1.45 Å, 2 Ca at 2.58–2.65 Å
O ×4 at 0.2820 0.8931 0.6567; neighbours 2 B at 1.38–1.48 Å, 1 Ca at 2.49 Å
O ×4 at 0.0510 0.2610 0.1346; neighbours 2 B at 1.35–1.48 Å, 1 Ca at 2.37 Å
O ×4 at 0.2479 0.1870 0.2288; neighbours 2 B at 1.47 Å, 2 Ca at 2.43–2.56 Å
O ×4 at 0.3994 0.2694 0.8964; neighbours 2 B at 1.36–1.49 Å, 1 Ca at 2.57 Å
O ×4 at 0.9047 0.7861 0.4955; neighbours 2 B at 1.36–1.48 Å, 1 Ca at 2.40 Å
O ×4 at 0.7406 0.9143 0.5690; neighbours 2 B at 1.35–1.47 Å, 1 Ca at 2.51 Å
Volume 199.4 Å³ per formula unit, formation energy −1148 kcal/mol

Crystal structures (calculated, machine-learned potential, ±0.7 kcal/mol per atom)

### Li3Mn3TeO8
Space group P2/c (No. 13), 30 atoms in the conventional cell
Cell: a = 6.024 Å, b = 6.219 Å, c = 10.242 Å, β = 123.64 °
Li ×2 at 0.0000 0.5000 0.0000; neighbours 6 O at 2.10–2.44 Å
Li ×2 at 0.0000 0.0000 0.5000; neighbours 6 O at 2.12–2.22 Å
Li ×2 at 0.5000 0.2408 0.2500; neighbours 6 O at 2.10–2.20 Å
Mn ×2 at 0.5000 0.0000 0.0000; neighbours 6 O at 1.89–2.24 Å
Mn ×2 at 0.5000 0.5000 0.5000; neighbours 6 O at 2.15–2.23 Å
Mn ×2 at 0.0000 0.2486 0.7500; neighbours 6 O at 2.13–2.22 Å
Te ×2 at 0.0000 0.2528 0.2500; neighbours 6 O at 1.91–1.93 Å
O ×4 at 0.2826 0.7773 0.4965; neighbours 3 Mn at 1.89–2.15 Å, 3 Li at 2.17–2.44 Å
O ×4 at 0.7659 0.9674 0.7412; neighbours 1 Te at 1.93 Å, 2 Mn at 2.08–2.22 Å, 2 Li at 2.10–2.22 Å
O ×4 at 0.7809 0.4711 0.2551; neighbours 1 Te at 1.91 Å, 2 Li at 2.10–2.20 Å, 2 Mn at 2.20 Å
O ×4 at 0.2121 0.2505 0.4747; neighbours 1 Te at 1.92 Å, 2 Li at 2.12 Å, 2 Mn at 2.23 Å
Volume 159.7 Å³ per formula unit, formation energy −676 kcal/mol

---

### Ba3InIr2O9
Space group P6_3/mmc (No. 194), 30 atoms in the conventional cell
Cell: a = 5.794 Å, c = 14.324 Å
Ba ×4 at 0.6667 0.3333 0.5875; neighbours 12 O at 2.90–2.94 Å
Ba ×2 at 0.0000 0.0000 0.7500; neighbours 12 O at 2.90–2.94 Å
In ×2 at 0.0000 0.0000 0.5000; neighbours 6 O at 2.11 Å
Ir ×4 at 0.6667 0.3333 0.1628; neighbours 6 O at 1.96–2.02 Å, 1 Ir at 2.50 Å
O ×6 at 0.0178 0.5089 0.7500; neighbours 2 Ir at 2.02 Å, 4 Ba at 2.90–2.92 Å
O ×12 at 0.3458 0.1729 0.0844; neighbours 1 Ir at 1.96 Å, 1 In at 2.11 Å, 4 Ba at 2.90–2.94 Å
Volume 208.2 Å³ per formula unit, formation energy −695 kcal/mol

---

### Ca2B5BrO9
Space group Pnn2 (No. 34), 68 atoms in the conventional cell
Cell: a = 11.224 Å, b = 11.370 Å, c = 6.249 Å
Ca ×4 at 0.0370 0.7525 0.7910; neighbours 6 O at 2.37–2.65 Å, 2 Br at 2.89–3.06 Å
Ca ×4 at 0.2453 0.5332 0.4586; neighbours 6 O at 2.43–2.90 Å, 2 Br at 2.94–2.99 Å
B ×4 at 0.3192 0.7727 0.5993; neighbours 4 O at 1.43–1.48 Å
B ×4 at 0.0153 0.2335 0.3355; neighbours 3 O at 1.35 Å
B ×4 at 0.7529 0.5270 0.9999; neighbours 3 O at 1.35–1.38 Å
B ×4 at 0.7236 0.3058 0.9591; neighbours 4 O at 1.46–1.48 Å
B ×4 at 0.7072 0.6923 0.7727; neighbours 4 O at 1.44–1.50 Å
Br ×2 at 0.0000 0.0000 0.8685; neighbours 4 Ca at 2.89–2.94 Å
Br ×2 at 0.5000 0.0000 0.1332; neighbours 4 Ca at 2.99–3.06 Å
O ×4 at 0.7194 0.5618 0.8006; neighbours 2 B at 1.36–1.50 Å, 1 Ca at 2.43 Å
O ×4 at 0.2024 0.7884 0.0456; neighbours 2 B at 1.44–1.46 Å, 2 Ca at 2.48–2.90 Å
O ×4 at 0.3060 0.7475 0.3757; neighbours 2 B at 1.43–1.45 Å, 2 Ca at 2.58–2.65 Å
O ×4 at 0.2820 0.8931 0.6567; neighbours 2 B at 1.38–1.48 Å, 1 Ca at 2.49 Å
O ×4 at 0.0510 0.2610 0.1346; neighbours 2 B at 1.35–1.48 Å, 1 Ca at 2.37 Å
O ×4 at 0.2479 0.1870 0.2288; neighbours 2 B at 1.47 Å, 2 Ca at 2.43–2.56 Å
O ×4 at 0.3994 0.2694 0.8964; neighbours 2 B at 1.36–1.49 Å, 1 Ca at 2.57 Å
O ×4 at 0.9047 0.7861 0.4955; neighbours 2 B at 1.36–1.48 Å, 1 Ca at 2.40 Å
O ×4 at 0.7406 0.9143 0.5690; neighbours 2 B at 1.35–1.47 Å, 1 Ca at 2.51 Å
Volume 199.4 Å³ per formula unit, formation energy −1148 kcal/mol